'''
# Relaxed crystal structures (computed, ±3 kJ/mol per atom)

### Zn2Co3O8
Space group P6_3mc (No. 186), 26 atoms in the conventional cell
Cell: a = 5.653 Å, c = 9.209 Å
Zn ×2 at 0.3333 0.6667 0.5265
Zn ×2 at 0.3333 0.6667 0.9253
Co ×6 at 0.8359 0.1641 0.7448
O ×6 at 0.1571 0.3141 0.6461
O ×6 at 0.4814 0.9627 0.3599
O ×2 at 0.0000 0.0000 0.8513
O ×2 at 0.6667 0.3333 0.6381
Volume 127.5 Å³ per formula unit, formation energy -1567 kJ/mol

---

### ZnCo4O6
Space group Cmcm (No. 63), 44 atoms in the conventional cell
Cell: a = 2.828 Å, b = 9.502 Å, c = 14.981 Å
Zn ×4 at 0.0000 0.1523 0.7500
Co ×8 at 0.0000 0.3629 0.0427
Co ×8 at 0.5000 0.4040 0.6403
O ×4 at 0.0000 0.0000 0.5000
O ×8 at 0.5000 0.0515 0.8442
O ×8 at 0.0000 0.2655 0.9299
O ×4 at 0.5000 0.3015 0.7500
Volume 100.7 Å³ per formula unit, formation energy -1321 kJ/mol

---

### Co3Zr9O2
Space group C2/m (No. 12), 56 atoms in the conventional cell
Cell: a = 10.957 Å, b = 3.288 Å, c = 26.459 Å, β = 91.19 °
Zr ×4 at 0.4381 0.5000 0.5826
Zr ×4 at 0.4278 0.5000 0.9180
Zr ×4 at 0.4197 0.5000 0.2528
Zr ×4 at 0.3675 0.0000 0.8120
Zr ×4 at 0.3594 0.0000 0.1467
Zr ×4 at 0.3622 0.0000 0.4794
Zr ×4 at 0.3730 0.0000 0.6855
Zr ×4 at 0.3649 0.0000 0.0199
Zr ×4 at 0.3562 0.0000 0.3548
Co ×4 at 0.2521 0.0000 0.5823
Co ×4 at 0.2410 0.0000 0.9164
Co ×4 at 0.2328 0.0000 0.2513
O ×4 at 0.0073 0.0000 0.6646
O ×2 at 0.5000 0.5000 0.0000
O ×2 at 0.0000 0.0000 0.5000
Volume 238.3 Å³ per formula unit, formation energy -1407 kJ/mol

* * *

Relaxed crystal structures (computed, ±5 kJ/mol per atom)

Na2ZnTi3P4S2O24
Space group P1 (No. 1), 108 atoms in the conventional cell
Cell: a = 8.481 Å, b = 8.485 Å, c = 21.687 Å, α = 89.87 °, β = 89.94 °, γ = 60.04 °
Na: neighbours 6 O at 2.31–2.61 Å
Ti: neighbours 6 O at 1.82–2.12 Å
Zn: neighbours 6 O at 1.96–2.24 Å
P: neighbours 4 O at 1.48–1.57 Å
S: neighbours 4 O at 1.43–1.51 Å
O: neighbours 0 to 1 S at 1.43–1.51 Å, 0 to 1 Ti at 1.82–2.12 Å, 0 to 1 P at 1.48–1.57 Å, 0 to 1 Zn at 1.96–2.24 Å, 0 to 1 Na at 2.31–2.61 Å
Volume 450.7 Å³ per formula unit, formation energy -8661 kJ/mol

CaLaGaO4
Space group I4mm (No. 107), 14 atoms in the conventional cell
Cell: a = 3.777 Å, c = 12.383 Å
Ca ×2 at 0.0000 0.0000 0.3587
La ×2 at 0.5000 0.5000 0.1431
Ga ×2 at 0.5000 0.5000 0.4881
O ×4 at 0.5000 0.0000 0.0025
O ×2 at 0.0000 0.0000 0.1734
O ×2 at 0.5000 0.5000 0.3316
Volume 88.3 Å³ per formula unit, formation energy -2098 kJ/mol

LiNS2O4F2
Space group P6_3/m (No. 176), 60 atoms in the conventional cell
Cell: a = 8.369 Å, c = 12.640 Å
Li ×4 at 0.3333 0.6667 0.5218
Li ×2 at 0.6667 0.3333 0.2500
S ×12 at 0.6391 0.6702 0.3582
N ×6 at 0.8674 0.6013 0.7500
O ×12 at 0.4368 0.2737 0.5594
O ×12 at 0.3933 0.5149 0.8603
F ×12 at 0.0601 0.8507 0.8719
Volume 127.8 Å³ per formula unit, formation energy -1431 kJ/mol

MgWTe3O12
Space group P1 (No. 1), 17 atoms in the conventional cell
Cell: a = 5.138 Å, b = 5.358 Å, c = 7.704 Å, α = 94.82 °, β = 90.27 °, γ = 90.34 °
Mg ×1 at 0.0068 0.5935 0.7161
Te ×1 at 0.9985 0.9975 0.4638
Te ×1 at 0.5119 0.5136 0.0021
Te ×1 at 0.4992 0.4846 0.4689
W ×1 at 0.9955 0.0230 0.0033
O ×1 at 0.2599 0.8078 0.5643
O ×1 at 0.1401 0.0000 0.2458
O ×1 at 0.2943 0.2115 0.9582
O ×1 at 0.1294 0.2930 0.5712
O ×1 at 0.7954 0.2920 0.0722
O ×1 at 0.3860 0.5128 0.2355
O ×1 at 0.6513 0.4813 0.7808
O ×1 at 0.2167 0.6944 0.9366
O ×1 at 0.8236 0.6773 0.4640
O ×1 at 0.7298 0.7899 0.0778
O ×1 at 0.8913 0.9686 0.7837
O ×1 at 0.6764 0.1415 0.4186
'''

Copy the lines before this from the one with "0.1734" on.

O ×2 at 0.0000 0.0000 0.1734
O ×2 at 0.5000 0.5000 0.3316
Volume 88.3 Å³ per formula unit, formation energy -2098 kJ/mol

LiNS2O4F2
Space group P6_3/m (No. 176), 60 atoms in the conventional cell
Cell: a = 8.369 Å, c = 12.640 Å
Li ×4 at 0.3333 0.6667 0.5218
Li ×2 at 0.6667 0.3333 0.2500
S ×12 at 0.6391 0.6702 0.3582
N ×6 at 0.8674 0.6013 0.7500
O ×12 at 0.4368 0.2737 0.5594
O ×12 at 0.3933 0.5149 0.8603
F ×12 at 0.0601 0.8507 0.8719
Volume 127.8 Å³ per formula unit, formation energy -1431 kJ/mol

MgWTe3O12
Space group P1 (No. 1), 17 atoms in the conventional cell
Cell: a = 5.138 Å, b = 5.358 Å, c = 7.704 Å, α = 94.82 °, β = 90.27 °, γ = 90.34 °
Mg ×1 at 0.0068 0.5935 0.7161
Te ×1 at 0.9985 0.9975 0.4638
Te ×1 at 0.5119 0.5136 0.0021
Te ×1 at 0.4992 0.4846 0.4689
W ×1 at 0.9955 0.0230 0.0033
O ×1 at 0.2599 0.8078 0.5643
O ×1 at 0.1401 0.0000 0.2458
O ×1 at 0.2943 0.2115 0.9582
O ×1 at 0.1294 0.2930 0.5712
O ×1 at 0.7954 0.2920 0.0722
O ×1 at 0.3860 0.5128 0.2355
O ×1 at 0.6513 0.4813 0.7808
O ×1 at 0.2167 0.6944 0.9366
O ×1 at 0.8236 0.6773 0.4640
O ×1 at 0.7298 0.7899 0.0778
O ×1 at 0.8913 0.9686 0.7837
O ×1 at 0.6764 0.1415 0.4186